New Marais burned. Screams and explosions filled the sky as the Beast continued his battle against the rebels and militia who stood in his way. But all of this was of no concern to Cole MacGrath. Atop New Marais' cathedral, a vicious battle of Conduits ended. With a final surge of crimson electricity through his Amp, he executed the Napalm Conduit, his friend and recent enemy Nix. As the life of the dark-skinned Conduit cut out, a humming metallic orb rolled from her grasp. The Ray Field Inhibitor, or RFI, a device designed to destroy the Beast was the source of the conflict. Instead of killing just the Beast, it would kill all Conduits and cure a plague caused by its power giving counterpart, the Ray Sphere. Cole refused to let all Conduits die just to cure the plague. But Nix had sided with humanity, not wanting to become another nobody in the world.

And so the RFI rolled from her grasp, stopping short of the feet of an overweight man. Cole looked up from his deceased opponent and sadness grew in his heart. Zeke Dunbar, his friend, ally and brother in all but blood, stood against him. Zeke reached down and picked up the RFI, examining it from behind his sunglasses. He looked up and took in appearance the twisted man that was a brother to him. Cole's actions had turned his skin pale, his facial scar under his right eye and his veins more prominent, and both his lightning and his clothing were crimson. Cole's Amp, a forked weapon Zeke built to aid Cole was rusted and darkened. Cole stepped up to his friend, emotionally torn at what he was about to do.

"Half as long…" Cole stated in his gravelly voice, sorrow lacing each word.

"…Twice as bright" Concluded Zeke sadly. Raising the large revolver he held in his right hand, Zeke pointed it at Cole.

"I gotta try."

"I know." Cole replied with a sad smile.


The revolver kicked in Zeke's hand, a bullet which would have severely injured a normal man ripping into Cole. But the Prime Conduit only flinched, snarling a little as crimson electricity arced over his arms. Cole retaliated, firing a bolt of electricity in the form of a scythe blade. The Scythe Bolt hit Zeke, making the man stumble and grunt in pain, but he persevered and raised his revolver again. Another bolt hit Zeke, dropping him to a knee, but he could not give up. The revolver rose once more, yet no bolt came. Cole stood with his arm aimed and regret in his eyes, he could not bring himself to fire another bolt as he watched his oldest friend dying. Zeke struggled onto one knee, using all his remaining strength to aim his pistol, saw Cole's hesitation and fired again, hitting Cole square in the chest. This was the last push Cole needed as he stumbled back from the bullet, another Scythe Bolt cut Zeke down, finally extinguishing his life.

With heavy steps, Cole walked up to his dead friend's body and squatted before it. Resting his Amp in his arms, Cole bowed his head in sorrow and paid his respects to Zeke. All the Prime Conduit could hear was the humming of the RFI as he remembered the good times he spent with his companion, times he could never have again. Retrieving the device from Zeke's hand, he stood tall and stepped away, looking up as earth-shaking footsteps neared him. The Beast, John White, towered above the cathedral with Lucy Kuo, a fellow Conduit appearing in an icy mist on the rooftop too. Both took in the sight of death before them, then looked towards Cole, who held the RFI. With the triad of the pro-Conduit forces together, Cole dropped the RFI down and extended his Amp, electricity arcing between the prongs.

"AAARGH!" With all the sorrow and anger inside him enhancing his Conduit strength, Cole swung down on the RFI, smashing it in one. He breathed heavily. Finally, they had won.

"Cole, I can't…" echoed the voice of John in Cole's mind. "… I can't do this anymore." Both Cole and Kuo looked up at John as he leaned on the cathedral and lowered his head.

"What? After all of this?" Questioned Cole, out of breath.

"No!" The Beast looked to Cole. "I believe in the plan, but I'm so tired. I've had enough killing. I should have died a long time ago." John was right, he should have died when the Ray Sphere was destroyed in Empire City. Instead, it forced him to become The Beast. What Cole refused to accept was that John would give up now.


"But I know you." John interrupted. "If I gave you the power, you would see it through."

Without warning John transferred his powers to Cole. Raw Conduit power surged as John gave upon his life, creating a devastating blast which flattened New Marais. In the aftermath stood only the cathedral, Cole, and Kuo. All around the wreck of a city, Cole could feel new Conduits awakening. All this power John had, and Cole saw the incredible potential he now wielded.

'I can do anything.' Cole thought as he regulated his new powers slowly. 'Anything.'

Regret filled Cole as he glanced at Zeke's body, left untouched from the blast. In Empire City they had helped people, Cole becoming a paragon of good. But in New Marais, the defeat at the hands of John made Cole bitter, selfish, and blind to who he was. And now he reaped what he had sown, unable to go back and change things. But one face flashed through his mind. A familiar, old face. Kessler. The alternate self of Cole who travelled back in time to fix his mistakes. If Kessler could perform such a feat, Cole could too, and with the powers of The Beast he could succeed where Kessler failed. Cole knew about the plague and The Beast's true nature. Most of all, he could undo the wrongs his past self would commit: New Marais, Nix, Zeke, Trish…

The selfish thought of seeing her again spurred Cole to enact this plan. He only needed to explain it to Kuo. The Ice Conduit had recovered from the blast, blinking in an icy mist next to Cole.

"Are you okay?" She asked.

"Yeah. But this power has given me an idea." Kuo raised an eyebrow at the new Beast.

"I have a feeling I'm not going to like this idea."

"Just… hear me out." Cole stated. "You remember Kessler, right?"

"The leader of the First Sons? Of course, John infiltrated them in Empire City."

"Kessler was more than that. Kessler was another version of me." Cole explained bluntly.

Unrelated to the page above, a data listing:
~~~
## Relaxed crystal structures (computed, ±5 kJ/mol per atom)

### CrIn3Ti2O6
Space group C2/m (No. 12), 24 atoms in the conventional cell
Cell: a = 5.661 Å, b = 9.812 Å, c = 6.339 Å, β = 107.29 °
Ti ×4; neighbours 2 O at 1.95 Å
Cr ×2; neighbours 2 O at 2.00 Å
In ×2; neighbours 6 O at 2.13–2.18 Å
In ×4; neighbours 6 O at 2.14–2.18 Å
O ×8; neighbours 1 Ti at 1.95 Å, 3 In at 2.17 Å
O ×4; neighbours 1 Cr at 2.00 Å, 3 In at 2.13 Å
Volume 168.1 Å³ per formula unit, formation energy -1842 kJ/mol

---

### Cr2Pd2In
Space group P4/mbm (No. 127), 10 atoms in the conventional cell
Cell: a = 7.335 Å, c = 3.038 Å
Cr ×4; neighbours 6 Pd at 2.61–2.66 Å, 3 Cr at 3.04–3.35 Å, 4 In at 3.14 Å
In ×2; neighbours 4 Pd at 2.86 Å, 2 In at 3.04 Å, 8 Cr at 3.14 Å
Pd ×4; neighbours 6 Cr at 2.61–2.66 Å, 3 Pd at 2.79–3.04 Å, 2 In at 2.86 Å
Volume 81.7 Å³ per formula unit, formation energy 4 kJ/mol

---

### Cr2InS4
Space group Imma (No. 74), 28 atoms in the conventional cell
Cell: a = 7.457 Å, b = 7.695 Å, c = 9.411 Å
Cr ×4; neighbours 4 S at 2.39–2.41 Å
Cr ×4; neighbours 6 S at 2.43–2.45 Å
In ×4; neighbours 6 S at 2.56–2.58 Å
S ×8; neighbours 3 Cr at 2.41–2.45 Å, 1 In at 2.56 Å
S ×8; neighbours 2 Cr at 2.39–2.43 Å, 2 In at 2.58 Å
Volume 135.0 Å³ per formula unit, formation energy -509 kJ/mol

---

### Cr5InS8
Space group Cm (No. 8), 28 atoms in the conventional cell
Cell: a = 17.746 Å, b = 3.438 Å, c = 8.535 Å, β = 104.75 °
Cr ×2; neighbours 6 S at 2.35–2.48 Å
Cr ×2; neighbours 6 S at 2.35–2.48 Å
Cr ×2; neighbours 6 S at 2.37–2.40 Å
Cr ×2; neighbours 6 S at 2.35–2.50 Å
Cr ×2; neighbours 6 S at 2.35–2.50 Å
In ×2; neighbours 6 S at 3.25–3.44 Å
S ×2; neighbours 3 Cr at 2.35–2.40 Å, 2 In at 3.25 Å
S ×2; neighbours 3 Cr at 2.35–2.40 Å, 2 In at 3.27 Å
S ×2; neighbours 5 Cr at 2.40–2.50 Å
S ×2; neighbours 5 Cr at 2.40–2.50 Å
S ×2; neighbours 4 Cr at 2.37–2.41 Å
S ×2; neighbours 4 Cr at 2.37–2.41 Å
S ×2; neighbours 3 Cr at 2.36 Å, 2 In at 3.44 Å
S ×2; neighbours 3 Cr at 2.35 Å
Volume 251.8 Å³ per formula unit, formation energy -1179 kJ/mol

---

### CrIr3
Space group P6_3/mmc (No. 194), 8 atoms in the conventional cell
Cell: a = 5.381 Å, c = 4.286 Å
Cr ×2; neighbours 12 Ir at 2.64–2.69 Å
Ir ×6; neighbours 4 Cr at 2.64–2.69 Å, 8 Ir at 2.66–2.72 Å
Volume 53.7 Å³ per formula unit, formation energy -88 kJ/mol

---

### Cr3Ir
Space group Pm-3n (No. 223), 8 atoms in the conventional cell
Cell: a = 4.663 Å
Cr ×6; neighbours 10 Cr at 2.33–2.86 Å, 4 Ir at 2.61 Å
Ir ×2; neighbours 12 Cr at 2.61 Å
Volume 50.7 Å³ per formula unit, formation energy -38 kJ/mol

---

### CrIr3
Space group R-3m (No. 166), 12 atoms in the conventional cell
Cell: a = 2.681 Å, c = 26.176 Å
Cr ×3; neighbours 6 Ir at 2.60 Å, 6 Cr at 2.68 Å
Ir ×6; neighbours 3 Cr at 2.60 Å, 9 Ir at 2.68–2.75 Å
Ir ×3; neighbours 12 Ir at 2.68–2.75 Å
Volume 54.3 Å³ per formula unit, formation energy -31 kJ/mol

---

### LiCrIr2
Space group P4/mmm (No. 123), 4 atoms in the conventional cell
Cell: a = 4.176 Å, c = 2.877 Å
Li ×1; neighbours 8 Ir at 2.54 Å, 2 Li at 2.88 Å, 4 Cr at 2.95 Å
Cr ×1; neighbours 8 Ir at 2.54 Å, 2 Cr at 2.88 Å, 4 Li at 2.95 Å
Ir ×2; neighbours 4 Li at 2.54 Å, 4 Cr at 2.54 Å, 6 Ir at 2.88–2.95 Å
Volume 50.2 Å³ per formula unit, formation energy -7 kJ/mol

* * *

Lowest-energy products of mixtures of solids, 0 K (computed, machine-learned potential)

Mg3N2 + 2 Dy = 3 Mg + 2 DyN
Formation energies (kcal/mol): Mg3N2 -104.6; Dy 0.0; Mg 0.0; DyN -86.2.
~~~

"What?!" Kuo reeled back in surprise.

"In his timeline he failed to beat John, an evil version of John anyway. So he used one last power. One way time travel."

"How do you know this?!" Kuo asked, confused.

"Kessler showed me just before he died. He could… transfer his memories to anyone through contact." Cole reached out and put his fingers to the sides of Kuo's temple. "Like so."

Kuo's mind was flooded with Kessler memories, or at least the relevant ones. Breaking free, Kuo backpedalled and screamed at Cole.

"It won't work Cole! That was one way travel! You'd leave me to fight non-Conduits in this reality."

"I am more than Kessler! I am The Beast!" Cole shouted back. Controlling himself, Cole's voice softened. "Maybe, just maybe I can amplify my powers to rewind all this, but exist alongside Kessler and myself."

"This is crazy Cole!" Kuo stopped, then her expression saddened. "But I cannot stop you, and honestly… I don't want to."

Cole smiled, grateful she understood, reaching out and hugging her. "Thanks… Lucy."

Kuo returned the embrace. "Go. But come find me if it works. And show me your memories."

"I will." The two Conduits released each other, separating as Cole took one last look at Zeke.

"I love you brother, and I hope to see you soon."

With the parting words, Cole flared up his power. The cathedral cracked and groaned under the pressure of Cole's power. The strain on Cole was greater though. He could feel himself and reality tearing apart as he focused all of his power into turning back time. And in a blast more devastating than the first, Cole MacGrath was gone.


Weightlessness was all Cole felt as he opened his grey eyes. And a void greeted them. Instantly Cole realised something was wrong, his body ached and he did not find himself in New Marais or Empire City. Looking round, all he saw was endless black, except for one, fiery figure.

"John?" Cole asked the figure, who materialised into the human form of John White, wearing a red suit jacket and trousers, but no shirt underneath.

"Yes, though I did not expect to see you here Cole." John's voice was human, a comforting change to the echoing telepathy of The Beast.

"Where exactly is here?"

"A void for The Beast." John answered, unmoving from his cross-legged position. "It is where I used to come to rebuild myself, especially after you nuked me."

"So why are you here now? You died when you gave me your powers." As much as the friendly face of John helped Cole, his presence was not a good sign.

"One moment." John bowed his head, flaring a little. "I… see."

"You see what?"

"Your choice of path has disrupted reality, allowing my existence to continue." The Prime Conduit wasn't entirely sure what that meant.

"And what does that do for me?" John sighed, extending out his legs to 'stand up'.

"Questions and questions does this predicament entail." Stated John like an actor.

"I never took you for a dramatic man." Cole quipped with a smirk.

"I'm not. I just felt like lightening the mood." Stepping forward, John closed the gap, and soon the two Conduits were within arm's reach of each other. Grey and crimson eyes stared at each other as John spoke once more.

"Whatever you did has ripped apart reality. So what I do now may not have the… desired effects." The original Beast placed his hands on Cole's shoulders. Power surged between the two, giving them some time to say their goodbyes.

"Find what you have lost, and rediscover who you are Cole." The Prime Conduit blinked, confused.

"And what have I-" Cole's question was never finished as he vanished from the void.

John lowered his hands and smiled. "Compassion. For compassion is the basis of morality."


"-lost?" Blinking several times, Cole realised that John had already teleported him. Empire City's saviour was infuriated that John would just warp him without saying a proper goodbye. Rage did not last in Cole's system for long, because rather than the bustling Empire City, he was towered over by trees. Something was horribly wrong, and it wasn't the splitting headache Cole received from no electricity sources nearby. Not that Cole could complain about his surroundings, the forest was beautiful and calm. A nice change of scenery concrete and wires. Good things never last however, as gunshots rang out in the distance.

'Dammit' Complained Cole mentally as he began running towards the commotion. A thunder storm eased Cole's aching as he sprinted into the field ahead. Yet Cole was not ready for what he saw. A woman wearing a white blouse with a brown vest, also she wore golden armoured, heeled boots. Suspending herself high in the sky, she summoned lightning just like his Ionic Storm. Two figures dodged each strike, moving adeptly beneath the girl. As the storm faded, Cole's headache returned, but he ignored it. More gunfire sounded from the figures below, yet the bullets hit nothing and were deflected.

'How?' Cole wondered. 'Those bullets went straight at her and they did nothing. Is that woman a Conduit?'

Suddenly tree leaves rushed past Cole and circled the woman in the sky, freezing over with a wave of her hand.

'Electrokinesis, Cryokinesis and Telekinesis. This girl is powerful!' Even Cole was not capable of more than two forms of manipulation, and he had to use a fancy machine to get Nix's power. The frozen leaves rained down on the two figures, and should have cut them to shreds. Amazingly the two were relatively unharmed. And they were not alone. Sprinting down the path was a third assailant, clad in a red dress with two swords on her back. Seeing a new enemy, the woman in the sky launched a fireball at her from thin air, adding pyrokinesis to her list of powers. This attack did very little as the crimson woman jumped over the ball and summoned shards of what seemed like glass. Returning the shards in similar fashion to the leaves, the crimson woman knocked the tanned woman from the sky, creating a small crater where she bounced off the soil.

Recovering quickly, the tanned girl fended off her assailants in close combat with expertise, but Cole watched as the girl was hit by an explosion at her feet. Screaming in pain, the girl looked unhurt, but was visibly exhausted. Unable to watch any longer, Cole drew his Amp and sprinted to help the girl. He thought his help would be unnecessary as the girl surprised the trio with a blast of air. The grey-haired teen launched, mechanical feet first at the girl, only to be shocked with a lightning bolt. Turning, a fireball launched into the ground near the green-haired girl, which Cole thought was odd given the girl was clearly in front of her. Correcting her aim, the multi-powered girl hit her opponent dead on, knocking her down.

Closing in the distance with Amp drawn wasn't Cole's greatest idea, as the girl he aimed to save identified him as another threat. Lightning struck Cole's chest, flooring him, but powering him up. Rolling back and pushing himself up, Cole heard the girl gasp in pain. Bolting forward again, he saw the arrow protruding from the girl's back. She was restrained as the crimson girl put on a pure white glove and aimed her hand at her captive.

Cole screamed at himself. 'Fuck, I'm not going to reach her in time!' Then Cole came up with his worst idea ever. Crackling with blood red electricity, the Prime Conduit launched a lightning tether at the hand which wore the white glove, Cole yanked the hand towards him, only to see the scarab creature in the girl's palm squirt a black substance. It latched to Cole's arm and he screamed out in pain. The sensation was just like when The Beast drained him in Empire City, but ten times more soul-tearing and less crushing. Cole felt Nix's powers leaving him and flowing along the substance to the girl. The pain did not last as the tether between him and the Crimson girl was severed. Glancing up, Cole caught a glimpse of a grey-garbed man with a large sword. Cole's body did not want to remain conscious though. Between his discussion with John, the headache and the excruciating draining, Cole collapsed, welcoming the darkness.

I love the inFAMOUS series, it is definitely my favourite game series. The thought for this fic came across my mind while I was writing RCHD (which I'm still waiting for ships from you lovely people.)

But rather than start closer to initiation, I thought I'd throw in a curveball with Amber.

Either ways, I hope you enjoyed, please leave reviews, and I'll see you soon.

Wardtortle, out!